Monday, September 2, 2013

A House Divided? Or, a House Devoured? John McCain & Saxby Chambliss as TERMITES on the Sunday Talk Shows

Mon. Sept. 2, 2013:

If you missed it, consider yourself lucky.
Termites like John McCain & Saxby Chambliss are not only
leading the Dividing Brigade, for Lincoln's "House Divided."
They are also EATING the USA's house.

On Bob Schieffer's Face the Nation for Sunday, Sept. 1, 2013, Major Garrett was substituting for Schieffer.  Naturally, the topic was President Obama's recent decisions regarding "alleged" use of
chemical weapons in Syria, presumably by the Assad regime, in which over a thousand innocents
died an agonizing, writhing death at the hands of a nerve gas called Sarin.

Unrelated to the article above, numbers from a calculation:
'''
Crystal structure (computed, ±3 kJ/mol per atom)

### NdF3
Space group P3c1 (No. 158), 24 atoms in the conventional cell
Cell: a = 6.973 Å, c = 7.146 Å
Nd ×6 at 0.6736 0.6746 0.2724; neighbours 11 F at 2.33–3.02 Å
F ×2 at 0.0000 0.0000 0.3448; neighbours 3 Nd at 2.33 Å
F ×2 at 0.3333 0.6667 0.2233; neighbours 3 Nd at 2.37 Å
F ×2 at 0.6667 0.3333 0.7278; neighbours 3 Nd at 2.38 Å
F ×6 at 0.3769 0.9980 0.9419; neighbours 4 Nd at 2.39–2.77 Å
F ×6 at 0.2781 0.0016 0.6032; neighbours 4 Nd at 2.39–3.02 Å
Volume 50.1 Å³ per formula unit, formation energy -1699 kJ/mol
Same arrangement of atoms: SmF3
'''
(end of the data)

It will surprise no one that John McCain was one of the featured guests.
It will surprise a few that his usual clone, Lindsay Graham, was not on the show, but Georgia's
Saxby Chambliss instead.

                                  U.S. Senators John McCain, Lindsey Graham, Saxby Chambliss

The fundamental problem with Sunday talk shows is,
every Republican is under coordinated GOP orders
to criticize President Obama one way or another -- no matter what the circumstances, no matter what the issue, no matter what the president's policy.  Democratic spokespersons, for their part, doubtless operate under reverse instructions.

It does not occur to these Numbskulls, that their credibility among those seeking fair & truthful answers
is Zero.  This by itself divides & eats the USA's house.

But McCain, and Chambliss, took extra bites & mouthfuls.  (Bitesfromedwin knows bites):

1.  McCain claimed that Obama was 2 years too late, in entering the Syrian civil war.
He never acknowledged how U.S. financial or military involvement could blow up in our face -- 2 years ago, now, or 2 years from now.

2.  McCain boasted about his own [gratuitous?  expensive?] visit to Syria, and said he could assure us that the Syrian opposition forces he met were not Al Qaeda or other bad-guy terrorists.

This 2nd statement is infuriatingly misleading:  Any bad-guy terrorists among the opposition would not even pass the security check, for any Advance-people's preparations for McCain's trip!
For McCain to try assuring the American people that the Syrian opposition is pure as the driven snow, on the basis of his V.I.P. hotshot Senator trip to Syria, IS A JOKE.

Did Major Garrett call him on it?  Hardly.
Virginia's Tim Kaine tried to give a counter-view, but it too ignored the specious criticisms coming from McCain.

Either Garrett or Kaine should have asked McCain:

If you were president, would you have committed us to jumping in on the side of the rebels 2 years ago? What form would this have taken?
What risks would be involved?  Would a President McCain intervention have infuriated the whole muslim Middle East?
How reliable is the Opposition coalition?  How do you separate the reliable allies from the terrorists in this
Opposition coalition?
Are chemical weapons a "red line" to a President McCain?   If so, how do you eliminate them, or at least neutralize them, without starting another Quagmire?

So Termite McCain kept nibbling against every President Obama decision, as Termite Chambliss took his own knee-jerk mouthfulls.  Republican puppeteers must be quite satisfied with these 2 guys' delivery of the Sunday Morning talking-points -- without fear of challenge or contradiction,
from Anchor
or Rival Guests.

Any president of the USA should have his/her decisions questioned, but by Loyal Opposition.
McCain's & Chambliss's opposition is mandated by the Republican game plan.
Week after week, the designated GOP voice comes on the Sunday Talk Shows to attack, attack, attack.

It's dangerous enough to play these "democracy" games about domestic issues.
But for matters like a possible Foreign War, our citizens deserve -- NEED -- nonpartisan discussion.

These Termites are not only doing the "dividing" in Lincoln's "House Divided."  
They are eating Our House until it crumbles,
just to bring down its temporary landlord -- one particular president and his political party.  

1 comment:

  1. A trusted source reports that on his first flesh-n-blood sight of Senator McCain, he was reminded of an angry little terrier. But termite works, too. Termites and turtles rule the GOP, cool beans.
